In October’s blog, CX & EX: Vicious or Virtuous Cycle, I discussed the importance of being intentional about your firm’s client experience (CX) and employee experience (EX) efforts. Are you an engineering, architecture, construction, legal, accounting (fill in the blank here) firm? Does your company try to provide a positive CX OR are you a CX firm that happens to provide engineering, architecture, construction, legal, accounting (fill in the blank here)…services? Tony Hsieh, CEO of Zappos has a story that suggests, there is a difference in how your clients experience your CX efforts depending on where your firm puts its focus.

In his book, Delivering Happiness: A Path to Profits, Passion and Purpose, Tony Hsieh shares the story about one of his clients who wanted pizza late at night even though hotel room service was closed. Hsieh says he challenged his client to call Zappos customer service for his order even though the firm is a fashion retailer – and, thanks to Zappos customer service staff, pizza was delivered at 2:00 AM. According to Hsieh, “Zappos is a customer experience company that just happens to sell shoes.”

The CX Difference

Your clients experience that difference and that difference impacts the financial and cultural results you realize from your CX efforts. The reality for most firms is that they are trying to do more with less. Everyone in the firm is juggling multiple priorities while at the same time facing growing complexity in their day-to-day activity. Being the firm who demonstrates with every interaction to your clients that you will be there to support them and make their lives easier typically results in 10% - 15% increased revenue and upper quartile profits.

Are you shaking your head and saying, “But you just acknowledged that we’re trying to do more with less, how are we supposed to do what you suggest and still keep profits strong?”

I get it. And while what I suggest does take work, there are many strategies you can use to get started and that can be managed in bite-sized chunks. Plus, Client Savvy is here to help.

Three strategies …

Let’s dig deeper into how to design your firm’s culture around client experience. Let me share three quotes (and three strategies) that can help you be the firm your clients want to work with and refer their colleagues to as well.

“It’s easier to love a brand when the brand loves you back.” – Seth Godin

Do your clients feel the love in their interactions with you? Are you sure?

You’ve probably heard that the definition of client experience is the sum of all the interactions (feelings, emotions, perceptions) that a client has with a firm over the course of the relationship lifecycle. If you haven’t heard this before, write it down. This point is critical. We hear too often that firms are using the terms client service and client experience interchangeably. It’s an easy mistake to make, but inaccurate, nonetheless. Client service is only one aspect of the relationship. Consider this example:

A prospective client calls your office and the person who answers the phone is helpful and friendly. That’s great client service. Now, if over the course of your engagement with that client, your firm consistently keeps them up-to-date on the status of deliverables and is on-time (or early), that’s great client experience.


Designing and implementing firm-wide processes that make your clients’ lives easier is the simplest way to ensure that your clients feel the love when they work with you. Sound daunting? It doesn’t have to be. More than anything else it really requires looking at the experience you deliver through a different lens. Here are two suggestions for getting started quickly.

  • Schedule a team workshop to look at what it feels like (from your clients’ perspective) to work with your firm. Watch this 30-minute video (and share it with your team). Then bring together a group to see if there are areas within your firm’s service delivery process that might need to be adjusted. If you’re like most firms, you’ll say things like, “Wow, I never realized … could feel that way to a client.”
  • Develop the mindset of always asking the question, “How will this (fill in the blank with whatever change you are considering making) impact our clients’ experience working with us?” Make this a standard question during strategic planning meetings. You care about your clients’ experience, but unless you intentionally ask the question, there can be unintended consequences of any change you make.


Since every person in your firm impacts your clients’ experience, when you gather your team to consider what it’s like, from your client’s perspective to work with your firm, include as many team member roles as possible (leadership, HR, administrative staff, senior management, junior staff, etc.). Each person will bring a different perspective on the way your clients might experience working with your firm. In any business decision, there will always be things ‘you don’t know you don’t know’ but you minimize this list by engaging different viewpoints.

“If you build a great experience, clients will tell each other about it. Word of mouth is very powerful.” – Jeff Bezos

We’ve all heard the statistics about unhappy clients – and they all have a negative impact on your bottom line.

  • 89% are likely to do business with a competitor
  • 48% are likely to tell (at least) 10 of their peers
  • 68% are likely to leave your brand because of perceived, not necessarily even real, indifference by someone in your firm.

But what about the positive impacts of delivering an intentional experience to your existing clients? In addition to reversing (or eliminating) any of these negative impacts and increasing retention; there is strong financial incentive as your happy clients refer their peers to your firm.


Dr. Robert Cialdini, author of the best-selling book Influence shares that social proof, or referrals, are a powerful element to create influence and trust in the minds of others.

When your clients tell their peers (who are likely friends and colleagues) that they have had a positive experience working with your firm, you automatically have some level of trust with these individuals.

That trust translates into positive revenue growth for your firm which generates higher revenue and ROI. Three reasons referrals deliver higher ROI:

  • Typically already qualified leads – clients refer those who they know have similar challenges that you have already solved.
  • Already aware of the benefits of working with your firm.
  • The average lifetime value of 16% more than other clients (Wharton University)


Ready to get started generating increased revenue from clients that enjoy doing business with your firm? Download our Activating a Promoter guide today.

“I think it’s very important to have a feedback loop…constantly thinking about what you’ve done and how you could be doing it better.” – Elon Musk

What follows is numbers from a calculation that someone left in the article.
____________
# Relaxed crystal structures (calculated, machine-learned potential, ±0.03 eV per atom)

### Cd2La2O5
Space group Pnma (No. 62), 36 atoms in the conventional cell
Cell: a = 6.146 Å, b = 15.801 Å, c = 5.902 Å
La ×8; neighbours 6 O at 2.34–2.76 Å
Cd ×4; neighbours 6 O at 2.25–2.36 Å
Cd ×4; neighbours 4 O at 2.15–2.26 Å
O ×8; neighbours 2 Cd at 2.15–2.36 Å, 2 La at 2.34–2.41 Å
O ×4; neighbours 2 Cd at 2.21–2.26 Å, 2 La at 2.43 Å
O ×8; neighbours 2 Cd at 2.25–2.27 Å, 3 La at 2.34–2.76 Å
Volume 143.3 Å³ per formula unit, formation energy -23.08 eV per formula unit

### CdLa2P2O
Space group P-3m1 (No. 164), 6 atoms in the conventional cell
Cell: a = 4.098 Å, c = 8.922 Å
La ×2; neighbours 3 O at 2.77 Å, 3 P at 2.82 Å, 3 Cd at 3.84 Å
Cd ×1; neighbours 6 P at 2.80 Å, 6 La at 3.84 Å
P ×2; neighbours 3 Cd at 2.80 Å, 3 La at 2.82 Å
O ×1; neighbours 6 La at 2.77 Å
Volume 129.6 Å³ per formula unit, formation energy -8.86 eV per formula unit

### CdLa2Se2O2
Space group P4_2/nmc (No. 137), 14 atoms in the conventional cell
Cell: a = 4.048 Å, c = 18.529 Å
La ×4; neighbours 4 O at 2.35–2.38 Å, 4 Se at 3.33 Å
Cd ×2; neighbours 4 Se at 2.65 Å
Se ×4; neighbours 2 Cd at 2.65 Å, 4 La at 3.33 Å
O ×4; neighbours 4 La at 2.35–2.38 Å
Volume 151.8 Å³ per formula unit, formation energy -18.60 eV per formula unit

# Relaxed crystal structures (±5 kJ/mol per atom)

### La2CdPb
Space group P4/mmm (No. 123), 4 atoms in the conventional cell
Cell: a = 5.242 Å, c = 4.344 Å
La ×2 at 0.5000 0.0000 0.0000
Cd ×1 at 0.5000 0.5000 0.5000
Pb ×1 at 0.0000 0.0000 0.5000
Volume 119.3 Å³ per formula unit, formation energy -223 kJ/mol

### LaPdCd
Space group P-62m (No. 189), 9 atoms in the conventional cell
Cell: a = 7.676 Å, c = 4.117 Å
La ×3 at 0.4096 0.4096 0.5000
Cd ×3 at 0.7543 0.7543 0.0000
Pd ×2 at 0.6667 0.3333 0.0000
Pd ×1 at 0.0000 0.0000 0.5000
Volume 70.0 Å³ per formula unit, formation energy -203 kJ/mol
Same arrangement of atoms: GdCuCd, PrPtSn, ScRhGe, MgCeAu

### La4PdCd
Space group F-43m (No. 216), 96 atoms in the conventional cell
Cell: a = 14.316 Å
La ×16 at 0.1019 0.6019 0.8981
La ×24 at 0.2500 0.4431 0.7500
La ×24 at 0.0000 0.8150 0.0000
Cd ×16 at 0.3285 0.8285 0.6715
Pd ×16 at 0.3938 0.3938 0.6062
Volume 183.4 Å³ per formula unit, formation energy -221 kJ/mol
Same arrangement of atoms: MgSm4Rh, Ce4PtCd, Ho4PtCd, Tm4RhIn

### La4PtCd
Space group F-43m (No. 216), 96 atoms in the conventional cell
Cell: a = 14.316 Å
La ×16 at 0.1496 0.6496 0.1496
La ×24 at 0.3073 0.5000 0.0000
La ×24 at 0.4364 0.2500 0.2500
Cd ×16 at 0.4216 0.4216 0.4216
Pt ×16 at 0.8570 0.3570 0.3570
Volume 183.4 Å³ per formula unit, formation energy -289 kJ/mol
Same arrangement of atoms: MgY4Ir, MgEr4Rh, Er4IrCd, Lu4IrCd

### La23Pt7Cd4
Space group P6_3mc (No. 186), 68 atoms in the conventional cell
Cell: a = 10.204 Å, c = 23.012 Å
La ×6 at 0.2053 0.7947 0.4456
La ×2 at 0.6667 0.3333 0.6426
La ×6 at 0.7907 0.2093 0.4903
La ×6 at 0.8718 0.7436 0.6371
La ×6 at 0.7947 0.5895 0.2218
La ×6 at 0.4572 0.5428 0.8564
La ×6 at 0.4605 0.5395 0.5850
La ×6 at 0.3990 0.1995 0.7840
La ×2 at 0.0000 0.0000 0.9931
Cd ×6 at 0.1056 0.8944 0.8620
Cd ×2 at 0.0000 0.0000 0.7514
Pt ×2 at 0.3333 0.6667 0.3616
Pt ×6 at 0.4773 0.5227 0.2104
Pt ×6 at 0.8583 0.7166 0.0633
Volume 1037.6 Å³ per formula unit, formation energy -1813 kJ/mol
Same arrangement of atoms: Mg4Pr23Rh7, Pr23Ir7Cd4, Mg4Pr23Ru7, Tb23Rh7Cd4

### La23Rh7Cd4
Space group P6_3mc (No. 186), 68 atoms in the conventional cell
Cell: a = 10.103 Å, c = 22.821 Å
____________

Consider your firm’s financial metrics. Would you take a snapshot of one moment in time and base your future planning on how well (or not) your firm was doing at that moment? Of course not. If you’re like most firms, you evaluate a variety of financial metrics on a monthly basis. It's important to ensure you are trending in the direction that will provide the financial success you desire.

With the reality that how your clients perceive the experience they have with your firm having such a powerful impact on retention and referrals, it is equally important to have an ongoing process for measuring that sentiment. Research has documented that:

  • Firms in the top quartile of EX experience 10% higher client loyalty – Gallup
  • Firms that excel at CX have 1.5 times more engaged employees (resulting in more engaged clients as well) – Tempkin Group
  • High employee engagement can increase revenues by up to 2 ½ times that of firms with lower engagement – Hay Group/Korn Ferry
  • Highly engaged teams show 21% greater profitability – Gallup
  • Disengaged employees cost US companies up to $550 billion annually – The Engagement Institute

Getting Started

The significance of these metrics makes measurement of your firm’s efforts essential and just makes sense. Not sure if your firm is ready for an ongoing feedback program? Reach out to Client Savvy and get started with a one-time Client Perception Study

Every week I hear from clients they “learned something (through this process) from one of their most valued clients that they had no idea they were thinking.”  Give your clients a voice and give your firm the opportunity to continuously evaluate your processes from your clients’ perspective.

Unrelated to the piece above, numbers from a calculation:
+++
# AlXO3 (P6_3/mmc), X = Ti, V, Cr, Mn, Fe, Co, Ni and Cu (computed, machine-learned potential, ±0.03 eV per atom)

- AlTiO3: a 3.144 Å, c 11.893 Å, volume per formula unit 50.9 Å³, X–O distance 1.82 Å, formation energy from the elements -14.94 eV per formula unit
- AlVO3: a 3.096 Å, c 11.845 Å, volume per formula unit 49.2 Å³, X–O distance 1.79 Å, formation energy from the elements -13.67 eV per formula unit
- AlCrO3: a 3.094 Å, c 11.628 Å, volume per formula unit 48.2 Å³, X–O distance 1.79 Å, formation energy from the elements -12.83 eV per formula unit
- AlMnO3: a 3.147 Å, c 11.325 Å, volume per formula unit 48.6 Å³, X–O distance 1.82 Å, formation energy from the elements -12.54 eV per formula unit
- AlFeO3: a 3.110 Å, c 11.817 Å, volume per formula unit 49.5 Å³, X–O distance 1.80 Å, formation energy from the elements -11.92 eV per formula unit
- AlCoO3: a 3.073 Å, c 11.429 Å, volume per formula unit 46.7 Å³, X–O distance 1.77 Å, formation energy from the elements -10.50 eV per formula unit
- AlNiO3: a 3.089 Å, c 11.051 Å, volume per formula unit 45.7 Å³, X–O distance 1.78 Å, formation energy from the elements -10.04 eV per formula unit
- AlCuO3: a 3.125 Å, c 11.049 Å, volume per formula unit 46.7 Å³, X–O distance 1.80 Å, formation energy from the elements -8.66 eV per formula unit
+++

Client Savvy has worked with more than 450 A/E/C firms in 16 years to design, implement, and measure their EX and CX initiatives. You understand the importance. We understand the process to integrate CX into your existing workflow processes. Email us at to set up a complimentary 30-minute consultation.

Blake Godwin

Partner, President at Client Savvy, has helped firms of all sizes realize revenue potential through solving critical business problems for over 20 years. Through Client and Employee Experience Strategy, Blake empowers and enables his clients to capitalize on opportunities while accomplishing both short- and long-term Strategic Priorities.

Hungry for knowledge?

(numbers from a calculation from elsewhere)
'''
Lowest-energy products of mixtures of solids, 0 K (calculated)

TmN + NdN: no products of lower energy found
SrS + HgS: no products of lower energy found
4 WTe2 + 5 Cr → 4 W + Cr5Te8   -260 ± 60 kJ/mol
'''

Assumptions vs. Reality: Why AEC Firms Need Client Feedback
The Value of Client Feedback in Marketing and Sales
Don’t Let Software Fatigue Block CX Progress: The Cost of Inaction